
Southwestern TANF Education Navigator Partnership

Southwestern TANF Education Navigator is an employment training program offering single parents and couples experiencing unemployment or under-employment an opportunity to obtain a high school equivalency diploma (GED/HiSET) or a college degree at Western. 

This partnership offers an academic adviser, extensive tutoring resources, job readiness, job search assistance, career counseling, financial assistance including financial needs beyond school expenses, transportation assistance, child care assistance, and more. Students are also able to participate in internships and experience structured job searches resulting in full-time employment.

The Education Navigator has the resources for participants to prepare for and complete the high school equivalency tests in as little as 6 weeks and up to one year.  We provide specific test prep that is designed for testing success. Students have up to 30 hours a week of study time in the classroom with a qualified instructor. 

Our job is to assist students in breaking the cycle of poverty and help students become self-sufficient by reaching educational goals and obtaining sustainable full-time employment.  Students participating in this partnership receive monetary compensation for attendance and grades in addition to other financial assistance.

Students must meet eligibility requirements through DHS. For more information contact DHS at 580.480.3400. 


Our mission is to empower individuals to break free from the barrier of unemployment and underemployment by providing the tools and support necessary to achieve a high school equivalency diploma or a college degree. Through personalized guidance and targeted resources, we help participants build confidence, gain self-sufficiency, and become thriving contributors to the workforce. Together, we are transforming lives, strengthening communities, and fostering a future of opportunity and growth. 


What is Western Oklahoma State College?

  • About

    Western Oklahoma State College, established as Altus Junior College in 1926, is the oldest original municipal two-year college still in existence in Oklahoma...
    [About WOSC]
  • Vision

    Western Oklahoma State College aspires to be the outstanding and innovative community college known for its focus on student success and its service to community and regional development.
  • Mission

    The mission of Western Oklahoma State College is to provide high quality education while ensuring equity, supporting student success, and empowering individuals to become productive members of diverse local, regional, and global communities.

Copy the lines further down exactly.

Computed acidities of C#CCC(=O)OO (isolated molecules, 298.15 K, machine-learned potential, ±1.8 kJ/mol)

ion formed: atom | deprotonation enthalpy (kJ/mol)
C#C[CH-]C(=O)OO: C | 1425.8
C#CCC(=O)O[O-]: O | 1455.9
[C-]#CCC(=O)OO: C | 1545.3

Computed acidities of C#CCC(=O)OO (isolated molecules, 298.15 K, machine-learned potential, ±1.8 kJ/mol)

ion formed: atom | deprotonation enthalpy (kJ/mol)
C#C[CH-]C(=O)OO: C | 1425.8
C#CCC(=O)O[O-]: O | 1455.9
[C-]#CCC(=O)OO: C | 1545.3